✞ The virtues of true love are: to purify everything, to triumph over everything, to reach everything.
My poor mind swims in the Immense Sea of the Divine Will. In this Sea it continuously murmurs, but what does it murmur? Love, praise, thanksgivings. And the Supreme Being lets His murmur meet that of the creature, and He gives Love in order to receive Love. What sweet encounter between the Creator and the creature, that they Love each other in turn. And in this exchange of Love they form waves of Love, of Light, of Indescribable Beauty, that the poor creature, not being capable of enclosing completely in herself, feels drowning. And while she has taken who knows how much, the drowning that she feels impedes her from being able to repeat what she feels in herself of the Ineffable Secrets of Love, of Light, of Divine Knowledge, that the Murmur of the Eternal One has enclosed in her soul.
But while I was lost in so many Knowledges as to not know how to repeat them all, I feel myself stammering. The adaptable words are lacking to me, and in order not to blunder I continue on.
And my Lovable Jesus, compassionating my incapacity and littleness, clasped me to Himself in His arms, and told me: “My blessed daughter, you have reason that your littleness feels drowned under the Immensity of My Light, of My Love, and of the Innumerable Truths that Our Adorable and Holy Being contains. But Our Power and Immensity delights Itself with refilling the creature so much with Light, with Love, with Our various Knowledges, with Sanctity, even to drowning her. It is one of the most Beautiful scenes, to see the creature as drowned in Our Immensity; that she wants to speak and is drowned by Light, by Love, by Surprising Truths. O! how Beautiful it is that she wants to speak about what she hears, and Our Waves invest her and reduce her to silence.
“Yet with this way We make a display of Ourselves with Our beloved creature, and We act like a teacher who wants to make a display of his science to his little disciple. He puts forth everything that he knows, and the disciple listens, fills his mind and heart. But since there had been so many things that the teacher told him, the disciple does not know how to repeat anything, but however it helps him to appreciate and love the teacher, and to hope that he can reach the height of the teacher’s science. Being under his direction helps the teacher in order to make himself known and draw the attention and affection and fidelity of the disciple.
“We do the same. In order to make Ourselves known and in order to make Ourselves Loved, when We see the creature empty of everything, that she wants nothing other than Our Divine Will, We delight so much, even to drowning her with Light, with Love, and with Our Truths that pertain to Us. And then We break down for her, little by little, what We have infused all together, and so We also delight in adapting Ourselves to her little capacity.
“Now, you must know that one who Lives in the Divine Will will reacquire, among so many prerogatives, the Gift of Infused Science; Gift that will be her guide in order to know Our Divine Being, that will facilitate for her the carrying out of the Kingdom of the Divine Fiat in her soul. It will be as Guide for her in the order of natural things. It will be like the Hand that guides her in everything and will make known the Palpitating Life of the Divine Volition in all created things, and the Good that It continuously brings her. This Gift was given to Adam at the beginning of his Creation. Together with Our Divine Will he possessed the Gift of Infused Science, in a way that he knew Our Divine Truths with clarity. Not only this, but he knew all the Beneficial Virtues that all created things possessed for the Good of the creature, from the greatest thing even to the littlest blade of grass.
“Now, as he rejected Our Divine Will by doing his own, Our Fiat withdrew Its Life and the Gift which he had been bearer of; therefore he remained in the dark without the True and Pure Light of the Knowledge of all things. So with the return of the Life of My Will in the creature, Its Gift of Infused Science will return. This Gift is inseparable from My Divine Will, as light is inseparable from heat, and where It Reigns It forms in the depth of the soul the eye full of Light such that, looking with this Divine Eye, she acquires the Knowledge of God and of created things for as much as is possible for a creature. Now My Will withdrawing, the eye remains blind, because It who animated the sight departed, that is to say, It is no longer the Operating Life of the creature.
“It happens as to the body, as long as the eye is healthy, it sees, distinguishes colors, objects, people. But if the pupil is darkened and loses light, he remains blind; therefore he does not know how to distinguish anything anymore. At the most, he will help himself by way of feeling, to know and comprehend some thing, but his light is extinguished and finished. Perhaps he will have eyes, but not full of the life of the light, but of dense darknesses that are bearers of sorrow for the lost sight.
“Such is My Will, where It Reigns It Centralizes in the soul this Gift of Infused Science, that more than eye sees and comprehends, but without strain, the Divine Truths and the most difficult Knowledges about Our Supreme Being, but with a marvelous facility, without artifice and without study. Even more, no one can know the substance of the natural things, the Good that there is within, if not He who has Created them. Therefore no one is to marvel if in the soul where It Reigns Our Divine Volition makes Itself Revealer of Our Divine Being and of the things that He Himself has Created.
“And Our Will not Reigning, everything is darkness for the poor creature. Our children are blind and they neither know, nor love, He who has Created them, who Loves them more than a father, and yearns for the love of His children. Where It Reigns, My Divine Will does not go with empty hands, but brings all the Goods that It possesses. And if, ungrateful, they constrain It to withdraw, It brings everything with Itself, because It is inseparable from Its Goods.
'''
Computed conformers (isolated molecules, atoms numbered as in the SMILES, hydrogens last, from a machine-learned potential, ±0.4 kJ/mol):

CC(C)[C@H]1CC[C@](F)(Oc2conn2)[C@](/C=N/O)([Si](C)(C)C)C1

conformer: shape, ΔE (kJ/mol)
1: C1-C2-C4-C5 -69°; C6-C7-O9-C10 50°; C7-O9-C10-C11 77°; C7-C15-C16-N17 145°; C16-N17-O18-H38 178°; C2 on C4 equatorial; F8 on C7 axial; O9 on C7 equatorial; C16 on C15 equatorial; Si19 on C15 axial, 0.00
2: C1-C2-C4-C5 68°; C6-C7-O9-C10 52°; C7-O9-C10-C11 76°; C7-C15-C16-N17 145°; C16-N17-O18-H38 178°; C2 on C4 equatorial; F8 on C7 axial; O9 on C7 equatorial; C16 on C15 equatorial; Si19 on C15 axial, 1.01
3: C1-C2-C4-C5 178°; C6-C7-O9-C10 58°; C7-O9-C10-C11 72°; C7-C15-C16-N17 -18°; C16-N17-O18-H38 -179°; C2 on C4 equatorial; F8 on C7 axial; O9 on C7 equatorial; C16 on C15 equatorial; Si19 on C15 axial, 18.12
4: C1-C2-C4-C5 165°; C6-C7-O9-C10 57°; C7-O9-C10-C11 74°; C7-C15-C16-N17 -19°; C16-N17-O18-H38 -179°; C2 on C4 equatorial; F8 on C7 axial; O9 on C7 equatorial; C16 on C15 equatorial; Si19 on C15 axial, 18.22

CC(C)[C@H]1CC[C@](F)(Oc2conn2)[C@@](/C=N/O)([Si](C)(C)C)C1

1: C1-C2-C4-C5 178°; C6-C7-O9-C10 52°; C7-O9-C10-C11 74°; C7-C15-C16-N17 -145°; C16-N17-O18-H38 -179°; C2 on C4 equatorial; F8 on C7 axial; O9 on C7 equatorial; C16 on C15 axial; Si19 on C15 equatorial, 0.00
2: C1-C2-C4-C5 -70°; C6-C7-O9-C10 52°; C7-O9-C10-C11 72°; C7-C15-C16-N17 -146°; C16-N17-O18-H38 -179°; C2 on C4 equatorial; F8 on C7 axial; O9 on C7 equatorial; C16 on C15 axial; Si19 on C15 equatorial, 0.67
3: C1-C2-C4-C5 68°; C6-C7-O9-C10 51°; C7-O9-C10-C11 74°; C7-C15-C16-N17 -146°; C16-N17-O18-H38 -179°; C2 on C4 equatorial; F8 on C7 axial; O9 on C7 equatorial; C16 on C15 axial; Si19 on C15 equatorial, 1.06
4: C1-C2-C4-C5 165°; C6-C7-O9-C10 64°; C7-O9-C10-C11 -98°; C7-C15-C16-N17 -139°; C16-N17-O18-H38 180°; C2 on C4 equatorial; F8 on C7 axial; O9 on C7 equatorial; C16 on C15 axial; Si19 on C15 equatorial, 9.19
5: C1-C2-C4-C5 67°; C6-C7-O9-C10 65°; C7-O9-C10-C11 -98°; C7-C15-C16-N17 -138°; C16-N17-O18-H38 180°; C2 on C4 equatorial; F8 on C7 axial; O9 on C7 equatorial; C16 on C15 axial; Si19 on C15 equatorial, 9.51

CC(C)[C@H]1CC[C@](F)(Oc2conn2)[C@@](/C=N\O)([Si](C)(C)C)C1

1: C1-C2-C4-C5 -60°; C6-C7-O9-C10 53°; C7-O9-C10-C11 72°; C7-C15-C16-N17 -154°; C16-N17-O18-H38 179°; C2 on C4 equatorial; F8 on C7 axial; O9 on C7 equatorial; C16 on C15 axial; Si19 on C15 equatorial, 0.00
2: C1-C2-C4-C5 -60°; C6-C7-O9-C10 53°; C7-O9-C10-C11 74°; C7-C15-C16-N17 -151°; C16-N17-O18-H38 180°; C2 on C4 equatorial; F8 on C7 axial; O9 on C7 equatorial; C16 on C15 axial; Si19 on C15 equatorial, 1.00
3: C1-C2-C4-C5 176°; C6-C7-O9-C10 63°; C7-O9-C10-C11 -100°; C7-C15-C16-N17 -154°; C16-N17-O18-H38 180°; C2 on C4 equatorial; F8 on C7 axial; O9 on C7 equatorial; C16 on C15 axial; Si19 on C15 equatorial, 6.28
4: C1-C2-C4-C5 65°; C6-C7-O9-C10 64°; C7-O9-C10-C11 -98°; C7-C15-C16-N17 -153°; C16-N17-O18-H38 180°; C2 on C4 equatorial; F8 on C7 axial; O9 on C7 equatorial; C16 on C15 axial; Si19 on C15 equatorial, 7.00

CC(C)[C@H]1CC[C@H](N(O)C(=O)O)CC[C@H]1/C=N/OC(=O)OC(=O)O

1: C1-C2-C4-C5 49°; C6-C7-N8-O9 -59°; C7-N8-O9-H38 -152°; C7-N8-C10-O11 152°; N8-C10-O12-H39 -176°; hydrogen bond O9-H···O11 1.94 Å, 0.00
2: C1-C2-C4-C5 -170°; C6-C7-N8-O9 -69°; C7-N8-O9-H38 103°; C7-N8-C10-O11 -34°; N8-C10-O12-H39 -9°; hydrogen bond O12-H···O9 1.91 Å, 3.64
'''
The piece goes on here.
“It acts like the sun, as it rises in the morning so it makes the gift of its light and of its beneficial effects to the earth. And as it withdraws in the evening, it brings all the light with itself, nothing remains, not even a drop of light for the night. And why? Because it cannot, nor has it been given to it of being able to, detach one single particle of light, because it is inseparable from its light, and where it goes, with the fullness of light that it possesses, it forms the full day. Therefore, be attentive, because where My Will Reigns, It wants to do Great things, It wants to give everything, nor does It adapt Itself to doing little things, but It wants to form the Full Day and make display in Gifts and with Magnificence.”